http://vocab.nerc.ac.uk/collection/P02/current/CSLR/2/ |
Within Vocab |
SeaDataNet Parameter Discovery Vocabulary |
Alternative Labels |
Definition |
Parameters quantifying the irradiance of the sun impinging on the Earth's surface in the visible and infra-red waveband, generally accepted as wavelengths between 300 and 3000 nm |
Date |
2008-11-04T13:04:58 |
Identifier |
Note |
accepted |
Is Version Of |
Previous Version |
version |
2 |
Same As
P04:G216 |
EARTH SCIENCE > Atmosphere > Atmospheric Radiation > Solar Radiation |
| P64:G216 |
EARTH SCIENCE > Atmosphere > Atmospheric Radiation > Solar Radiation |
P05:004 |
climatologyMeteorologyAtmosphere |
| P03:M010 |
Meteorology |
-- a table of results --
~~~
Crystal structures (calculated, ±0.05 eV per atom)

GeAs4Te7
Space group P1 (No. 1), 12 atoms in the conventional cell
Cell: a = 4.048 Å, b = 4.063 Å, c = 22.698 Å, α = 89.79 °, β = 89.86 °, γ = 60.54 °
Ge ×1; neighbours 6 Te at 2.80–3.04 Å
Te ×1; neighbours 3 As at 2.73–2.99 Å
Te ×1; neighbours 3 As at 2.71–2.95 Å
Te ×1; neighbours 3 As at 2.74–2.97 Å
Te ×1; neighbours 3 As at 2.73–2.94 Å
Te ×1; neighbours 3 Ge at 2.82–3.04 Å, 2 As at 2.82–3.06 Å
Te ×1; neighbours 3 Ge at 2.80–3.03 Å, 2 As at 2.86–3.00 Å
Te ×1; neighbours 5 As at 2.84–3.08 Å
As ×1; neighbours 5 Te at 2.73–2.96 Å
As ×1; neighbours 6 Te at 2.74–3.08 Å
As ×1; neighbours 5 Te at 2.71–3.00 Å
As ×1; neighbours 5 Te at 2.73–3.06 Å
Volume 325.0 Å³ per formula unit, formation energy -0.01 eV per formula unit

Ta3Pt
Space group Pm-3m (No. 221), 4 atoms in the conventional cell
Cell: a = 4.084 Å
Ta ×3; neighbours 14 Ta at 2.89–4.08 Å, 4 Pt at 2.89 Å
Pt ×1; neighbours 12 Ta at 2.89 Å
Volume 68.1 Å³ per formula unit, formation energy -1.03 eV per formula unit
Same arrangement of atoms: Gd3Al, Np3Tl, Ac3Au, Ho3Ga

Li2CuSnO4
Space group I-4m2 (No. 119), 16 atoms in the conventional cell
Cell: a = 4.068 Å, c = 9.189 Å
Li ×2; neighbours 6 O at 2.05–2.29 Å
Li ×2; neighbours 4 O at 2.03 Å
Cu ×2; neighbours 6 O at 2.05–2.31 Å
Sn ×2; neighbours 6 O at 2.03–2.05 Å
O ×4; neighbours 2 Sn at 2.03 Å, 3 Li at 2.03–2.29 Å, 1 Cu at 2.31 Å
O ×4; neighbours 2 Cu at 2.05 Å, 2 Li at 2.05 Å, 1 Sn at 2.05 Å
Volume 76.0 Å³ per formula unit, formation energy -14.23 eV per formula unit
~~~
| D01:D0100001 |
Parameters |
| L19:005 |
theme |
| P22:26 |
Atmospheric conditions |
| P22:33 |
Energy resources |
Radiative flux |
| P09:SINC |
Downwelling vector irradiance as energy of electromagnetic radiation (350-1100nm wavelengths) in the atmosphere by cosine-collector radiometer |
| P01:CSLRRP01 |
Downwelling vector irradiance as energy of electromagnetic radiation (solar (300-3000nm) wavelengths) in the atmosphere by port-mounted pyranometer |
| P01:CSLRR101 |
Downwelling vector irradiance as energy of electromagnetic radiation (solar (300-3000nm) wavelengths) in the atmosphere by pyranometer |
| P01:CSLRR102 |
Downwelling vector irradiance as energy of electromagnetic radiation (solar (300-3000nm) wavelengths) in the atmosphere by pyranometer (second sensor) |
| P01:CSLRR1MS |
Downwelling vector irradiance as energy of electromagnetic radiation (solar (300-3000nm) wavelengths) in the atmosphere by pyranometer and taking the average value from two or more sensors |
| P01:CSLRR1XS |
Downwelling vector irradiance as energy of electromagnetic radiation (solar (300-3000nm) wavelengths) in the atmosphere by pyranometer and taking the maximum value from two or more sensors |
| P01:CSLRZZ02 |
Downwelling vector irradiance as energy of electromagnetic radiation (solar (300-3000nm) wavelengths) in the atmosphere by second sensor |
| P01:CSLRRS01 |
Downwelling vector irradiance as energy of electromagnetic radiation (solar (300-3000nm) wavelengths) in the atmosphere by starboard-mounted pyranometer |
Downwelling vector irradiance as energy of electromagnetic radiation (solar wavelengths) in the atmosphere |
| P01:CSLRZZ01 |
Downwelling vector irradiance as energy of electromagnetic radiation (solar wavelengths) in the atmosphere by pyranometer |
| P01:CSLRSDP1 |
Downwelling vector irradiance as energy standard deviation of electromagnetic radiation (solar (300-3000nm) wavelengths) in the atmosphere by port-mounted pyranometer |
| P01:CSLRSD01 |
The piece is interrupted here by numbers from a calculation:
____________
Relaxed crystal structures (computed, ±1.2 kcal/mol per atom)

C2H10NO4P
Space group P2_1 (No. 4), 72 atoms in the conventional cell
Cell: a = 6.873 Å, b = 9.134 Å, c = 9.528 Å, β = 92.50 °
P ×2 at 0.7475 0.6788 0.2682; neighbours 4 O at 1.50–1.58 Å
P ×2 at 0.7644 0.8143 0.7698; neighbours 4 O at 1.50–1.58 Å
H ×2 at 0.4300 0.7092 0.4457; neighbours 1 N at 1.04 Å
H ×2 at 0.6225 0.3515 0.8243; neighbours 1 C at 1.09 Å
H ×2 at 0.6638 0.0985 0.9274; neighbours 1 C at 1.09 Å
H ×2 at 0.2041 0.6562 0.3969; neighbours 1 N at 1.02 Å
H ×2 at 0.5344 0.9818 0.7352; neighbours 1 O at 1.01 Å
H ×2 at 0.7379 0.7919 0.0651; neighbours 1 O at 1.00 Å
H ×2 at 0.4161 0.8021 0.9329; neighbours 1 N at 1.03 Å
H ×2 at 0.1244 0.6183 0.6379; neighbours 1 C at 1.09 Å
H ×2 at 0.3146 0.5022 0.5803; neighbours 1 C at 1.09 Å
H ×2 at 0.6272 0.1591 0.3150; neighbours 1 C at 1.09 Å
H ×2 at 0.2889 0.9043 0.5842; neighbours 1 C at 1.08 Å
H ×2 at 0.0839 0.6385 0.0400; neighbours 1 C at 1.09 Å
H ×2 at 0.8214 0.3374 0.1046; neighbours 1 N at 1.03 Å
H ×2 at 0.9421 0.3502 0.4891; neighbours 1 C at 1.09 Å
H ×2 at 0.7388 0.7031 0.5661; neighbours 1 O at 1.00 Å
H ×2 at 0.3049 0.0032 0.0688; neighbours 1 C at 1.09 Å
H ×2 at 0.0135 0.0215 0.7388; neighbours 1 O at 1.01 Å
H ×2 at 0.8754 0.3851 0.8626; neighbours 1 C at 1.09 Å
H ×2 at 0.7606 0.4188 0.6000; neighbours 1 C at 1.09 Å
H ×2 at 0.7701 0.0820 0.0997; neighbours 1 C at 1.09 Å
C ×2 at 0.7297 0.3913 0.9026; neighbours 3 H at 1.09 Å, 1 N at 1.48 Å
C ×2 at 0.2130 0.8554 0.4937; neighbours 3 H at 1.08 Å, 1 N at 1.48 Å
C ×2 at 0.2735 0.6141 0.6042; neighbours 3 H at 1.09 Å, 1 N at 1.48 Å
C ×2 at 0.7719 0.1432 0.0020; neighbours 3 H at 1.09 Å, 1 N at 1.48 Å
N ×2 at 0.2866 0.7048 0.4760; neighbours 2 H at 1.02 Å, 2 C at 1.48 Å
N ×2 at 0.7225 0.2978 0.0290; neighbours 2 H at 1.03 Å, 2 C at 1.48 Å
O ×2 at 0.7606 0.6784 0.6674; neighbours 1 H at 1.00 Å, 1 P at 1.58 Å
O ×2 at 0.6641 0.7717 0.9006; neighbours 1 P at 1.50 Å
O ×2 at 0.6323 0.5589 0.1960; neighbours 1 P at 1.50 Å
O ×2 at 0.3285 0.2365 0.5969; neighbours 1 P at 1.50 Å
O ×2 at 0.2324 0.3136 0.8337; neighbours 1 H at 1.00 Å, 1 P at 1.58 Å
O ×2 at 0.0292 0.3678 0.2075; neighbours 1 P at 1.51 Å
O ×2 at 0.0367 0.1230 0.7002; neighbours 1 H at 1.01 Å, 1 P at 1.58 Å
O ×2 at 0.6458 0.9355 0.6850; neighbours 1 H at 1.01 Å, 1 P at 1.58 Å
Volume 149.4 Å³ per formula unit, formation energy -373 kcal/mol

C4H35N16O16P4
Space group P1 (No. 1), 75 atoms in the conventional cell
Cell: a = 9.007 Å, b = 9.138 Å, c = 10.460 Å, α = 115.52 °, β = 92.32 °, γ = 114.60 °
P: neighbours 4 O at 1.48–1.60 Å
H: neighbours 0 to 1 O at 0.99–1.01 Å, 0 to 1 N at 1.01–1.02 Å
C: neighbours 3 N at 1.32–1.34 Å
N: neighbours 1 to 2 H at 1.01–1.02 Å, 0 to 1 C at 1.32–1.34 Å, 0 to 1 N at 1.40 Å
O: neighbours 1 P at 1.48–1.60 Å, 0 to 1 H at 0.99–1.01 Å
Volume 680.6 Å³ per formula unit, formation energy -1341 kcal/mol

C3H22N9O11P3
Space group P2_1/c (No. 14), 192 atoms in the conventional cell
Cell: a = 10.637 Å, b = 14.977 Å, c = 14.796 Å, β = 126.19 °
P ×4 at 0.6176 0.5410 0.3589; neighbours 4 O at 1.48–1.61 Å
P ×4 at 0.3133 0.6151 0.1998; neighbours 4 O at 1.48–1.61 Å
P ×4 at 0.5366 0.6243 0.1539; neighbours 4 O at 1.48–1.61 Å
H ×4 at 0.1978 0.7072 0.6663; neighbours 1 O at 0.98 Å
H ×4 at 0.2650 0.6220 0.6478; neighbours 1 O at 0.97 Å
H ×4 at 0.6480 0.6914 0.6842; neighbours 1 O at 0.97 Å
H ×4 at 0.5579 0.6022 0.6602; neighbours 1 O at 0.97 Å
H ×4 at 0.2784 0.8793 0.9826; neighbours 1 N at 1.02 Å
____________
-- end --
Downwelling vector irradiance as energy standard deviation of electromagnetic radiation (solar (300-3000nm) wavelengths) in the atmosphere by pyranometer |
| P01:CSLRSDS1 |
Downwelling vector irradiance as energy standard deviation of electromagnetic radiation (solar (300-3000nm) wavelengths) in the atmosphere by starboard-mounted pyranometer |
| P01:NRADR101 |
Nett radiative flux as energy (300-600 nm wavelengths) in the atmosphere by radiometer |
| P01:CSUNRS01 |
Sunshine duration in the atmosphere by pyranometer |
Upwelling vector irradiance as energy of electromagnetic radiation (solar wavelengths) in the atmosphere |
| P07:CF12N191 |
cloud_albedo |
| P07:CF12N192 |
cloud_longwave_emissivity |
| P07:CF12N193 |
convective_cloud_longwave_emissivity |
| P07:CFV16A9 |
diffuse_downwelling_shortwave_flux_in_air |
| P07:CFV16A10 |
diffuse_downwelling_shortwave_flux_in_air_assuming_clear_sky |
| P07:CFSN0660 |
downwelling_shortwave_flux_in_air |
| P07:CFSN0661 |
downwelling_shortwave_radiance_in_air |
| P07:CFV11N9 |
integral_of_surface_downwelling_shortwave_flux_in_air_wrt_time |
| P07:CFSN0833 |
integral_of_surface_net_downward_shortwave_flux_wrt_time |
| P07:CFSN0834 |
integral_of_toa_net_downward_shortwave_flux_wrt_time |
| P07:CFSN0613 |
isotropic_shortwave_radiance_in_air |
| P07:CFV11N11 |
minus_one_times_surface_upwelling_shortwave_flux_in_air |
| P07:CFV11N12 |
minus_one_times_toa_outgoing_shortwave_flux |
| P07:CFV16A21 |
net_downward_shortwave_flux_at_sea_water_surface |
| P07:CFSN0523 |
net_downward_shortwave_flux_in_air |
| P07:CFSN0524 |
net_downward_shortwave_flux_in_air_assuming_clear_sky |
| P07:CFSN0499 |
net_upward_shortwave_flux_in_air |
| P07:CFSN0500 |
net_upward_shortwave_flux_in_air_assuming_clear_sky |
| P07:CFSN0479 |
planetary_albedo |
| P07:CFV10N34 |
sea_ice_albedo |
| P07:CFSN0345 |
soil_albedo |
| P07:CFSN0328 |
surface_albedo |
| P07:CFSN0289 |
surface_albedo_assuming_deep_snow |
| P07:CFSN0290 |
surface_albedo_assuming_no_snow |
| P07:CFV16A44 |
surface_diffuse_downwelling_shortwave_flux_in_air |
| P07:BBAD2109 |
surface_diffuse_downwelling_shortwave_flux_in_air_assuming_clear_sky |
| P07:CFSNA034 |
surface_downwelling_shortwave_flux |
| P07:CFSNA035 |
surface_downwelling_shortwave_flux_assuming_clear_sky |
| P07:CFSN0275 |
surface_downwelling_shortwave_flux_in_air |
| P07:CFSN0276 |
surface_downwelling_shortwave_flux_in_air_assuming_clear_sky |
| P07:CFSN0237 |
surface_net_downward_shortwave_flux |
| P07:CFSN0238 |
surface_net_downward_shortwave_flux_assuming_clear_sky |
| P07:CFSN0241 |
surface_net_upward_shortwave_flux |
| P07:CFSNA038 |
surface_upwelling_shortwave_flux |
| P07:CFSNA039 |
surface_upwelling_shortwave_flux_assuming_clear_sky |
| P07:CFSN0216 |
surface_upwelling_shortwave_flux_in_air |
| P07:CFSN0217 |
surface_upwelling_shortwave_flux_in_air_assuming_clear_sky |
| P07:CFSN0118 |
toa_adjusted_shortwave_forcing |
| P07:CFSN0119 |
toa_incoming_shortwave_flux |
| P07:CFSN0122 |
toa_instantaneous_shortwave_forcing |
| P07:CFSN0124 |
toa_net_downward_shortwave_flux |
| P07:CFSN0125 |
toa_net_downward_shortwave_flux_assuming_clear_sky |
| P07:CFSN0128 |
toa_net_upward_shortwave_flux |
| P07:CFSN0092 |
toa_outgoing_shortwave_flux |
| P07:CFSN0093 |
toa_outgoing_shortwave_flux_assuming_clear_sky |
| P07:CFSN0098 |
tropopause_adjusted_shortwave_forcing |
| P07:CFSN0105 |
tropopause_instantaneous_shortwave_forcing |
| P07:CFSN0107 |
tropopause_net_downward_shortwave_flux |
| P07:CFSN0108 |
tropopause_upwelling_shortwave_flux |
| P07:CFSN0085 |
+++
Relaxed crystal structure (computed, ±0.7 kcal/mol per atom)

SnO2
Space group P3m1 (No. 156), 36 atoms in the conventional cell
Cell: a = 6.450 Å, c = 13.155 Å
Sn ×3 at 0.8289 0.1711 0.7844; neighbours 7 O at 1.96–2.32 Å
Sn ×3 at 0.1631 0.8369 0.5367; neighbours 7 O at 2.03–2.84 Å
Sn ×1 at 0.3333 0.6667 0.3495; neighbours 6 O at 2.00–2.17 Å
Sn ×1 at 0.3333 0.6667 0.8402; neighbours 6 O at 2.07–2.09 Å
Sn ×3 at 0.4976 0.5024 0.1507; neighbours 6 O at 2.05–2.15 Å
Sn ×1 at 0.0000 0.0000 0.0291; neighbours 4 O at 1.91–1.96 Å
O ×3 at 0.5114 0.4886 0.8848; neighbours 3 Sn at 2.07–2.21 Å
O ×1 at 0.6667 0.3333 0.7277; neighbours 3 Sn at 1.96 Å
O ×3 at 0.8488 0.1512 0.6137; neighbours 3 Sn at 2.03–2.26 Å
O ×3 at 0.6450 0.8225 0.7521; neighbours 4 Sn at 1.99–2.84 Å
O ×1 at 0.0000 0.0000 0.4546; neighbours 3 Sn at 2.12 Å
O ×1 at 0.0000 0.0000 0.8837; neighbours 4 Sn at 1.91–2.32 Å
O ×3 at 0.1930 0.8070 0.2354; neighbours 3 Sn at 2.05–2.17 Å
O ×3 at 0.0462 0.5231 0.4408; neighbours 3 Sn at 2.00–2.18 Å
O ×1 at 0.3333 0.6667 0.0658; neighbours 3 Sn at 2.15 Å
O ×1 at 0.3333 0.6667 0.6020; neighbours 3 Sn at 2.09 Å
O ×3 at 0.3317 0.1659 0.0776; neighbours 3 Sn at 1.96–2.11 Å
O ×1 at 0.6667 0.3333 0.2128; neighbours 3 Sn at 2.06 Å
Volume 39.5 Å³ per formula unit, formation energy -114 kcal/mol

Relaxed crystal structures (±0.05 eV/atom)

N5S4Cl
Space group P2_1/c (No. 14), 80 atoms in the conventional cell
Cell: a = 10.049 Å, b = 11.882 Å, c = 11.396 Å, β = 93.39 °
S ×4 at 0.7083 0.6479 0.6302
S ×4 at 0.1262 0.1118 0.1622
S ×4 at 0.8914 0.1434 0.6099
S ×4 at 0.5726 0.1455 0.4243
S ×4 at 0.4407 0.6466 0.6973
S ×4 at 0.1261 0.8392 0.7495
S ×4 at 0.1089 0.8613 0.9880
S ×4 at 0.4875 0.8475 0.9616
N ×4 at 0.8250 0.0971 0.1308
N ×4 at 0.8800 0.2747 0.9995
N ×4 at 0.4074 0.7185 0.1893
N ×4 at 0.6531 0.6594 0.5009
N ×4 at 0.8698 0.2986 0.2322
N ×4 at 0.3910 0.3530 0.2708
N ×4 at 0.5808 0.0890 0.9310
N ×4 at 0.0428 0.1387 0.2684
N ×4 at 0.9421 0.6173 0.4638
N ×4 at 0.4450 0.7145 0.9588
Cl ×4 at 0.3685 0.4292 0.8860
Cl ×4 at 0.1072 0.0977 0.6165
Volume 169.8 Å³ per formula unit, formation energy 0.694 eV/atom

Ni6La12O25
Space group P2 (No. 3), 43 atoms in the conventional cell
Cell: a = 5.478 Å, b = 5.417 Å, c = 19.130 Å, β = 98.15 °
La ×2 at 0.5359 0.5005 0.0909
La ×2 at 0.6307 0.9941 0.2411
La ×2 at 0.8907 0.5097 0.7589
La ×2 at 0.9467 0.0020 0.9096
La ×2 at 0.2150 0.5042 0.4294
La ×2 at 0.2853 0.0003 0.5705
Ni ×1 at 0.0000 0.5004 0.0000
Ni ×2 at 0.1702 0.0063 0.3331
Ni ×2 at 0.3389 0.4964 0.6662
Ni ×1 at 0.5000 0.0016 0.0000
O ×2 at 0.5229 0.0060 0.1155
O ×2 at 0.6388 0.5173 0.2144
O ×2 at 0.2479 0.2517 0.9940
O ×2 at 0.2478 0.7504 0.9942
O ×2 at 0.9086 0.4940 0.8846
O ×2 at 0.0680 0.9821 0.2119
O ×2 at 0.5996 0.2471 0.6870
O ×2 at 0.5909 0.7576 0.6720
O ×2 at 0.2791 0.0537 0.4414
O ×2 at 0.3375 0.4521 0.5594
O ×1 at 0.0000 0.7518 0.5000
O ×2 at 0.9217 0.2481 0.3318
O ×2 at 0.9231 0.7569 0.3365
Volume 562.0 Å³ per formula unit, formation energy -2.955 eV/atom

Pd6GeBi
Space group R-3m (No. 166), 24 atoms in the conventional cell
Cell: a = 4.447 Å, c = 21.697 Å
Ge ×3 at 0.6667 0.3333 0.8333
Bi ×3 at 0.0000 0.0000 0.0000
Pd ×6 at 0.6667 0.3333 0.9489
Pd ×6 at 0.3333 0.6667 0.7982
Pd ×6 at 0.3333 0.6667 0.9202
Volume 123.9 Å³ per formula unit, formation energy -0.314 eV/atom
Same arrangement of atoms: Pd6SnAs

Ba3CaTiWO9
Space group P6_3mc (No. 186), 30 atoms in the conventional cell
Cell: a = 5.892 Å, c = 14.686 Å
Ba ×2 at 0.0000 0.0000 0.2443
+++
Back to the text.
upwelling_shortwave_flux_in_air |
| P07:CFSN0086 |
upwelling_shortwave_radiance_in_air |
| P07:CFSNA006 |
shortwave_radiance |
| P07:CF12N591 |
sunlit_binary_mask |